+++
GLuIn2 in Fm-3m (No. 225): G = Nd, Pm, Dy, Ho and Yb (calculated, ±0.05 eV per atom)

compound,a (Å),G–In distance (Å),formation energy from the elements (eV per formula unit)
NdLuIn2,7.468,3.23,-2.24
PmLuIn2,7.449,3.23,-2.22
DyLuIn2,7.368,3.19,-2.16
HoLuIn2,7.352,3.18,-2.17
YbLuIn2,7.422,3.21,-1.99


MDyIn2 in Fm-3m (No. 225): M = Nd, Pm, Sm, Tb and Lu

| compound | a (Å) | M–In distance (Å) | formation energy from the elements (eV per formula unit) |
| --- | --- | --- | --- |
| NdDyIn2 | 7.532 | 3.26 | −2.42 |
| PmDyIn2 | 7.512 | 3.25 | −2.41 |
| SmDyIn2 | 7.502 | 3.25 | −2.42 |
| TbDyIn2 | 7.444 | 3.22 | −2.38 |
| LuDyIn2 | 7.368 | 3.19 | −2.16 |

-----

# Lowest-energy products of mixtures of solids, 0 K (computed, from a machine-learned potential)

Sb2O3 + CrO3 -> SbO2 + CrSbO4
Formation energies (kcal/mol): Sb2O3 -171; CrO3 -140; SbO2 -110; CrSbO4 -274.
ΔE = 1×(-110) + 1×(-274) − 1×(-171) − 1×(-140) = -73 ± 3 kcal/mol

2 Li3N + U -> 4 Li + Li2UN2
Formation energies (kcal/mol): Li3N -40; U 0; Li 0; Li2UN2 -120.
ΔE = 4×(0) + 1×(-120) − 2×(-40) − 1×(0) = -40 ± 17 kcal/mol

---

# Reaction energies between solids at 0 K

Sb2O5 + 7 ZnO → Zn7Sb2O12   -30 ± 8 kcal/mol
Ta2O5 + 3 Nd2O3 → 2 Nd3TaO7   -73 ± 8 kcal/mol
5 Cr2Te3 + K2Te → 2 KCr5Te8   -18 ± 19 kcal/mol
7 Ta2O5 + In2O3 → 2 InTa7O19   29 ± 15 kcal/mol
Na2O + 3 I2O5 → 2 NaI3O8   -103 ± 9 kcal/mol
P2O5 + 2 NiO → Ni2P2O7   -65 ± 4 kcal/mol
5 Al2O3 + ZnO → ZnAl10O16   9 ± 10 kcal/mol
2 SnI2 + TlI → TlSn2I5   -2 ± 1.3 kcal/mol
2 HfF4 + CeF3 → CeHf2F11   3 ± 2 kcal/mol
PbO + Ag2O → Ag2PbO2   -6 ± 1.9 kcal/mol

---

# Polymorphs of Sb26O53 (±7 meV/atom)

a) P1, 1027.4 Å³ per formula unit, relative energy 0 meV/atom; a = 4.842 Å, b = 5.397 Å, c = 39.347 Å, α = 92.1 °, β = 90.9 °, γ = 90.2 °
   Sb: 3 to 6 O at 1.89–2.37 Å
   O: 1 to 3 Sb at 1.89–2.37 Å, 0 to 1 O at 1.46 Å
b) P1, 1028.5 Å³ per formula unit, relative energy 7 meV/atom; a = 4.849 Å, b = 5.393 Å, c = 39.404 Å, α = 93.2 °, β = 91.5 °, γ = 90.1 °
   Sb: 3 to 6 O at 1.88–2.31 Å
   O: 1 to 3 Sb at 1.88–2.31 Å, 0 to 1 O at 1.45 Å

---

# Lowest-energy products of mixtures of solids, 0 K

6 Sb2O3 + 12 MnO2 ⟶ 2 Mn3O4 + MnSb2O4 + 5 MnSb2O6   -12.22 ± 0.7 eV
11 DyCl3 + 11 Tm ⟶ 6 Dy + Dy5Cl11 + 11 TmCl2   -6.69 ± 0.8 eV
ZrO2 + Sb2O3: no products of lower energy found
2 IrBr3 + 3 Pb ⟶ 2 Ir + 3 PbBr2   -5.27 ± 0.2 eV
La2Se3 + Nd ⟶ 2 LaSe + NdSe   -1.65 ± 0.2 eV
5 FeS + 3 PdS ⟶ FePd3 + 4 FeS2   -0.33 ± 0.4 eV

-----

Relaxed crystal structures (computed, ±0.9 kcal/mol per atom)

### Tl2PtI6
Space group P4/mnc (No. 128), 18 atoms in the conventional cell
Cell: a = 7.375 Å, c = 11.527 Å
Tl ×4 at 0.0000 0.5000 0.2500
Pt ×2 at 0.0000 0.0000 0.0000
I ×8 at 0.1991 0.3015 0.0000
I ×4 at 0.0000 0.0000 0.2309
Volume 313.5 Å³ per formula unit, formation energy -83 kcal/mol
Same arrangement of atoms: Tl2TeBr6

---

### PuI3
Space group Cmcm (No. 63), 16 atoms in the conventional cell
Cell: a = 4.259 Å, b = 13.980 Å, c = 9.864 Å
Pu ×4 at 0.0000 0.2410 0.7500
I ×8 at 0.5000 0.3537 0.9341
I ×4 at 0.0000 0.4203 0.2500
Volume 146.8 Å³ per formula unit, formation energy -137 kcal/mol

---

### Pu3I
Space group I4/mmm (No. 139), 8 atoms in the conventional cell
Cell: a = 4.537 Å, c = 10.784 Å
Pu ×4 at 0.0000 0.5000 0.2500
Pu ×2 at 0.5000 0.5000 0.0000
I ×2 at 0.5000 0.5000 0.5000
Volume 111.0 Å³ per formula unit, formation energy -10 kcal/mol

---

### PuI2
Space group P4_2/mnm (No. 136), 6 atoms in the conventional cell
Cell: a = 7.788 Å, c = 4.186 Å
+++

Keep only the lines further up with "between".

# Reaction energies between solids at 0 K